Your Core Values at Work

Core values are a lifeline and a game changer. Now that I have mine defined, I don’t know how I lived without them! Here’s my story on how they work. About nine months ago, I was faced with a professional dilemma. At the time, I hated the professional situation I was in. My values were compromised, I didn’t know who […]

A Guide for Daily Restoration

Sometimes you need to be intentional about taking the time to fill your bucket. I’ve gotten to the point at times where I mentally do not feel well, have a hard time focusing and everything is just piling up. These are the perfect moments to dedicate time for self-restoration, to recenter and get grounded again. These practices are all about […]

A Weekend Guide to Restoration

I’m a firm believer in needing to take deliberate time to restore your spirit, strength, perspective and faith. It’s too easy to veer in different directions, which may not inherently be wrong or bad, but every now and then we need to look up and check in on the alignment of our core with our North star. About twice a […]

Championship Teams

March is heavy on sporting events and with all the competitiveness in the air, it got me thinking about teamwork. Whether it be hockey, basketball, baseball or even racing (which I don’t particularly enjoy), I noticed several similarities that exist with winning teams. With further intrigue, I watched some events purposefully to observe actions and behaviors (no stakes on the […]

Emotional Spring Cleaning

Spring is here which means spring cleaning is here! While you spring clean your house, spring clean your mind too! It’s the time of year for new beginnings, fresh starts, and adding color back in to the world. Go for a walk outside. Soak in the breeze and the sun and be thankful winter has passed. Let the sun shine […]

The Pit of Shit

I call it the Pit of Shit. The negative, low, dark, depressing, confusing, hazy space we all experience at some point between coming off a mountain top (thriving) and resurfacing from the water (surviving).  The place where we feel like a shell of the person we used to be, where we now question who we are and the meaning of […]

## Crystal structures (computed, from a machine-learned potential, ±1.2 kcal/mol per atom)

CuRh2Se4
Space group Fd-3m (No. 227), 56 atoms in the conventional cell, origin choice 2
Cell: a = 10.229 Å
Cu ×8 at 0.6250 0.6250 0.6250; neighbours 4 Se at 2.38 Å
Rh ×16 at 0.2500 0.5000 0.7500; neighbours 6 Se at 2.47 Å
Se ×32 at 0.0094 0.5094 0.7406; neighbours 1 Cu at 2.38 Å, 3 Rh at 2.47 Å
Volume 133.8 Å³ per formula unit, formation energy -74 kcal/mol

YAuSn
Space group P6_3mc (No. 186), 6 atoms in the conventional cell
Cell: a = 4.613 Å, c = 7.346 Å
Y ×2 at 0.0000 0.0000 0.7501; neighbours 6 Au at 2.97–3.55 Å, 6 Sn at 3.12–3.36 Å, 8 Y at 3.67–4.61 Å
Sn ×2 at 0.3333 0.6667 0.9718; neighbours 4 Au at 2.76–2.95 Å, 6 Y at 3.12–3.36 Å
Au ×2 at 0.6667 0.3333 0.0704; neighbours 4 Sn at 2.76–2.95 Å, 6 Y at 2.97–3.55 Å
Volume 67.7 Å³ per formula unit, formation energy -64 kcal/mol

Na3LaMn3As3O15
Space group P6_3/m (No. 176), 50 atoms in the conventional cell
Cell: a = 11.136 Å, c = 6.033 Å
Na ×6 at 0.7421 0.9016 0.2500; neighbours 8 O at 2.28–3.03 Å
La ×2 at 0.6667 0.3333 0.7500; neighbours 9 O at 2.52–2.57 Å
Mn ×6 at 0.5000 0.0000 0.0000; neighbours 6 O at 1.88–2.13 Å
As ×6 at 0.3963 0.1821 0.2500; neighbours 4 O at 1.65–1.70 Å
O ×6 at 0.6122 0.0847 0.7500; neighbours 2 Mn at 1.88 Å, 1 La at 2.52 Å, 1 Na at 2.90 Å
O ×12 at 0.4778 0.1684 0.0214; neighbours 1 As at 1.70 Å, 1 Mn at 2.01 Å, 1 La at 2.57 Å, 1 Na at 2.72 Å
O ×6 at 0.4203 0.3437 0.2500; neighbours 1 As at 1.68 Å, 2 Mn at 2.13 Å, 1 Na at 2.56 Å
O ×6 at 0.2266 0.0764 0.2500; neighbours 1 As at 1.65 Å, 4 Na at 2.28–3.03 Å
Volume 324.0 Å³ per formula unit, formation energy -1242 kcal/mol

LiFeHP2O7
Space group P-1 (No. 2), 24 atoms in the conventional cell
Cell: a = 6.327 Å, b = 6.419 Å, c = 6.547 Å, α = 87.47 °, β = 69.80 °, γ = 81.60 °
Li ×2 at 0.2168 0.8980 0.8508; neighbours 4 O at 1.95–2.40 Å
Fe ×2 at 0.1026 0.6502 0.2792; neighbours 6 O at 2.00–2.23 Å
P ×2 at 0.7796 0.8426 0.7658; neighbours 4 O at 1.50–1.57 Å
P ×2 at 0.6442 0.6047 0.1770; neighbours 4 O at 1.50–1.63 Å
H ×2 at 0.6481 0.8444 0.5070; neighbours 1 O at 1.01 Å
O ×2 at 0.6078 0.9259 0.6462; neighbours 1 H at 1.01 Å, 1 P at 1.57 Å, 1 Li at 2.40 Å
O ×2 at 0.1162 0.9836 0.1728; neighbours 1 P at 1.51 Å, 2 Li at 2.06–2.19 Å, 1 Fe at 2.23 Å
O ×2 at 0.6142 0.7577 0.9808; neighbours 2 P at 1.57–1.63 Å
O ×2 at 0.7753 0.7245 0.2781; neighbours 1 P at 1.53 Å, 1 Fe at 2.06 Å
O ×2 at 0.9509 0.6691 0.6335; neighbours 1 P at 1.50 Å, 2 Fe at 2.15–2.18 Å
O ×2 at 0.4037 0.5966 0.3213; neighbours 1 P at 1.50 Å, 1 Fe at 2.00 Å
O ×2 at 0.2254 0.6012 0.9303; neighbours 1 P at 1.51 Å, 1 Li at 1.95 Å, 1 Fe at 2.16 Å
Volume 123.4 Å³ per formula unit, formation energy -620 kcal/mol

---

## Crystal structure

### SmFeP
Space group P4/nmm (No. 129), 6 atoms in the conventional cell, origin choice 2
Cell: a = 3.859 Å, c = 6.838 Å
Sm ×2 at 0.2500 0.2500 0.6745; neighbours 6 P at 2.91–3.45 Å, 4 Fe at 2.95 Å, 8 Sm at 3.62–3.86 Å
Fe ×2 at 0.7500 0.2500 0.0000; neighbours 4 P at 2.29 Å, 4 Fe at 2.73 Å, 4 Sm at 2.95 Å
P ×2 at 0.2500 0.2500 0.1795; neighbours 4 Fe at 2.29 Å, 6 Sm at 2.91–3.45 Å
Volume 50.9 Å³ per formula unit, formation energy -67 kcal/mol

* * *

# Na2Sr3P4 polymorphs (calculated, ±1.4 kcal/mol)

A) P2_1/c, 218.9 Å³ per formula unit, energy above the lowest 0.0 kcal/mol; a = 7.946 Å, b = 7.281 Å, c = 17.092 Å, β = 117.7 °
   Na: 5 to 6 P at 2.89–3.27 Å, 6 to 8 Sr at 3.36–4.25 Å, 2 Na at 3.40–3.52 Å

Believe in More

I have worked really hard over the past few weeks. Hardly thought about anything else, focused on one goal, well over 40 hours a week, hard. Friday was a goal met and while in theory no one “wants” to work more than they have to or “wants” to put in extra effort, there’s something meaningful in doing just that.  I […]

Find Gratitude and Grounding

At the end of any day, your brain is probably still racing. We worry about all we didn’t get done today, what needs to get done tomorrow, later this week, or even next month. The shame spiral may even begin to swirl until you’re paralyzed and don’t know what to do next. Use the structure below to release that energy […]

A Team of Leaders

We are a team of leaders We commit to a shared vision We think about the team as a whole rather than our own individual success We win as a team and lose as a team We support each other, celebrate each other’s successes, and learn from failures We respect each other’s unique strengths and use them to be a […]